By Douglas Lafever – WEL Lead Engineer


The World Economic Forum’s 2019 report rates the risk of a clean water shortage as one of the top ten global risks of this year. It also rates a water crisis as one of the top ten most potentially devastating to human life and well being. Piling it on, the report lists that a man-made environmental disaster is in the same two top risk categories. – see the 2019 Global Risk Report

What this means is this planet’s capability to supply fresh and clean water to its inhabitants is not only under stress but is at a crisis stage.


Polllution our water crisis_ WEL enterprise

(numbers from a calculation from elsewhere)
=====
Computed heats of reaction (isolated molecules, 298.15 K, ±0.02 to 0.05 eV):

reaction: ΔH (eV) | Gibbs energy of reaction (eV)
CN(C)c1c[nH]c(C2CC2)n1 + chlorine, ClCl = CN(C)c1c[nH]c(C2(Cl)CC2)n1 + hydrogen chloride, Cl: -1.280 | -1.237
CN(C)c1c[nH]c(C2CC2)n1 + nitric acid, O[N+](=O)[O-] = CN(C)c1nc(C2CC2)[nH]c1[N+](=O)[O-] + water, O: -1.295 | -1.224
CN(C)c1c[nH]c(C2CC2)n1 + hydrogen, [H][H] = CC(C)c1nc(N(C)C)c[nH]1: -1.578 | -1.235
CN(C)c1c[nH]c(C2CC2)n1 + hydrogen, [H][H] = CCCc1nc(N(C)C)c[nH]1: -1.517 | -1.190
NCCNC(=O)CC1CC1 + methane, C = ethylamine, CCN + CNC(=O)CC1CC1: 0.272 | 0.145
NCCNC(=O)CC1CC1 + hydrogen, [H][H] = CC(C)CC(=O)NCCN: -1.645 | -1.297
NCCNC(=O)CC1CC1 + chlorine, ClCl = NCCNC(=O)C(Cl)C1CC1 + hydrogen chloride, Cl: -1.276 | -1.246
NCCNC(=O)CC1CC1 + water, O = NCCN + carboxymethylcyclopropane, O=C(O)CC1CC1: 0.330 | 0.266
COc1ccc(CCC(Cl)c2ccncc2)cc1 + chlorine, ClCl = COc1ccc(CCC(Cl)(Cl)c2ccncc2)cc1 + hydrogen chloride, Cl: -1.120 | -1.038
COc1ccc(CCC(Cl)c2ccncc2)cc1 + methane, C = COc1ccc(CCCCl)cc1 + Cc1ccncc1: 0.164 | 0.005
COc1ccc(CCC(Cl)c2ccncc2)cc1 + methane, C = CCCc1ccc(OC)cc1 + ClCc1ccncc1: 0.338 | 0.172
COc1ccc(CCC(Cl)c2ccncc2)cc1 + water, O = COc1ccc(CCC(O)c2ccncc2)cc1 + hydrogen chloride, Cl: 0.222 | 0.243
CC(C)(C)c1ncccc1CN + chlorine, ClCl = CC(C)(C)c1nc(Cl)ccc1CN + hydrogen chloride, Cl: -1.362 | -1.339
CC(C)(C)c1ncccc1CN + nitric acid, O[N+](=O)[O-] = CC(C)(C)c1nc([N+](=O)[O-])ccc1CN + water, O: -1.313 | -1.262
CC(C)(C)c1ncccc1CN + chlorine, ClCl = CC(C)(C)c1ncccc1C(N)Cl + hydrogen chloride, Cl: -1.480 | -1.455
CC(C)(C)c1ncccc1CN + nitric acid, O[N+](=O)[O-] = CC(C)(C)c1ncc([N+](=O)[O-])cc1CN + water, O: -1.264 | -1.206
NC(Cl)CCC1CCC1 + hydrogen, [H][H] = CCC(C)CCC(N)Cl: -1.492 | -1.168
NC(Cl)CCC1CCC1 + hydrogen, [H][H] = CCCCCCC(N)Cl: -1.437 | -1.129
NC(Cl)CCC1CCC1 + water, O = NC(O)CCC1CCC1 + hydrogen chloride, Cl: 0.216 | 0.219
NC(Cl)CCC1CCC1 + chlorine, ClCl = NC(Cl)CCC1CC(Cl)C1 + hydrogen chloride, Cl: -1.377 | -1.352
CNC1(S(=O)(=O)C2CCCc3nccnc32)CCCCN1 + chlorine, ClCl = CNC1(S(=O)(=O)C2c3nccnc3CCC2Cl)CCCCN1 + hydrogen chloride, Cl: -1.222 | -1.200
CNC1(S(=O)(=O)C2CCCc3nccnc32)CCCCN1 + chlorine, ClCl = CNC1(S(=O)(=O)C2CCCc3nccnc32)NCCCC1Cl + hydrogen chloride, Cl: -1.130 | -1.116
CNC1(S(=O)(=O)C2CCCc3nccnc32)CCCCN1 + nitric acid, O[N+](=O)[O-] = CNC1(S(=O)(=O)C2CCCc3nc([N+](=O)[O-])cnc32)CCCCN1 + water, O: -1.222 | -1.164
CS(=O)C(O)=CC(=O)COc1ccccc1 + methylamine, CN = CN=C(C=C(O)S(C)=O)COc1ccccc1 + water, O: -0.091 | -0.046
CS(=O)C(O)=CC(=O)COc1ccccc1 + bromine, BrBr = CS(=O)C(O)(Br)C(Br)C(=O)COc1ccccc1: -0.580 | -0.075
CS(=O)C(O)=CC(=O)COc1ccccc1 + methane, C = C=C(O)S(C)=O + CC(=O)COc1ccccc1: 0.448 | 0.272
CS(=O)C(O)=CC(=O)COc1ccccc1 + water, O = CS(=O)C(O)(O)CC(=O)COc1ccccc1: -0.424 | 0.069
C1CC2COCC12 + hydrogen, [H][H] = CC1COCC1C: -1.468 | -1.145
C1CC2COCC12 + chlorine, ClCl = ClC1OCC2CCC21 + hydrogen chloride, Cl: -1.528 | -1.504
C1CC2COCC12 + chlorine, ClCl = ClC1CC2COCC12 + hydrogen chloride, Cl: -1.374 | -1.337
C1CC2COCC12 + hydrogen, [H][H] = CCC1CCOC1: -1.370 | -1.077


## Isomers of C13H17N, calculated (isolated molecules, 298.15 K, ±1 kJ/mol)

isomer	enthalpy above the lowest of these (kJ/mol)
C/N=C(\Cc1ccc(C)cc1)C1CC1	0.0
C/N=C(/Cc1ccc(C)cc1)C1CC1	2.8
=====
The page goes on here.



The primary stresses to the planetary fresh water supply include man-made pollution and high consumer population.  Secondary stresses are global climate shift, which we know is part natural change coupled with acceleration by man-made pollution – see IPCC 2006 report  Add to this any naturally occurring volcano eruption or earthquake and the impact can collapse an already stressed ecosystem.  Yes, there are locations of untouched or undamaged resources treated carefully and respectfully by generations of indigenous populations but these cannot be relocated across a planet.  Local cessation of pollution production and freshwater conservation and cleanup are the only methods to ensure long-term life on earth.




All planetary life is dependent on sunshine and clean water.  Sunshine can be a great contributor to clean water as it powers the rain cycle, and the plant cycle to filter out and refresh levels of water for other plants and animals.  This water has been free to all on the planet until a thousand or more years ago when aqua-ducts and piping were invented.  At the time these public works moved fresh water closer to the urban population.  Now, our underfunded public works clean and filter water to a drinkable minimum for life- not health.  But these are under great stress as well.  As you read this article “boil water” notices are going out in every state of the U.S. recommending city residents to boil off potential parasites in their tap water.




This is the status of the water in the world today.   Without clean water, there is no life.  Breaking the cycle of continuous pollution is the only path to reducing the global risk of collapse.  Glacially responsive regulations only stave off the most persistent and poisonous of man-made pollutants in our eco-system while low particle counts of hundreds of toxins are marginalized as irritants or reclassified as acceptable non-lethal agents.  Many of these agents will actually cause long-term adult cellular damage and damage reproductive systems as well as chromosomes in unborn children.


industrial our water crisis_WEL enterprise 

What follows is simulation data that someone left in the page.
Distorted molecules, calculated positions (bohr), displacements from the relaxed shape (bohr), forces (hartree/bohr, ±0.00018) and work on the way back, half of force times distance (hartree). Atoms in the order of the SMILES, hydrogens last

# N#CCC(=O)Cc1ccc(F)cc1

atom x y z dx dy dz Fx Fy Fz work
N1 -3.314 -1.524 -5.581 -0.001 0.030 -0.020 -0.0067 0.0067 0.0272 0.0002
C2 -3.901 -1.027 -3.509 -0.007 0.047 0.001 0.0062 -0.0066 -0.0308 0.0002
C3 -4.613 -0.527 -0.905 -0.053 0.017 -0.017 0.0344 -0.0033 0.0065 0.0010
C4 -3.295 -2.396 1.012 0.022 -0.043 0.009 -0.0104 0.0262 -0.0324 0.0008
O5 -4.465 -2.967 2.836 0.013 0.034 -0.017 -0.0124 -0.0126 0.0275 0.0005
C6 -0.621 -3.105 0.519 -0.016 0.005 0.003 0.0126 -0.0197 -0.0034 0.0002
C7 1.022 -0.799 0.510 -0.053 0.002 0.002 0.0373 0.0215 -0.0038 0.0010
C8 2.234 0.118 -1.732 0.098 0.002 -0.012 -0.0417 -0.0290 0.0253 0.0022
C9 3.612 2.269 -1.738 -0.022 -0.007 -0.030 0.0340 0.0352 0.0128 0.0007
C10 4.116 3.513 0.560 0.077 0.014 -0.003 -0.0323 -0.0351 -0.0039 0.0015
F11 5.479 5.563 0.652 -0.001 -0.022 0.059 0.0159 0.0218 -0.0046 0.0004
C12 3.040 2.627 2.785 0.027 -0.020 -0.028 0.0165 0.0209 0.0063 0.0001
C13 1.609 0.482 2.785 0.085 -0.004 0.019 -0.0283 -0.0268 -0.0255 0.0014
H14 -6.589 -0.638 -0.662 0.007 0.006 -0.031 -0.0215 -0.0027 0.0035 0.0001
H15 -3.973 1.377 -0.388 -0.036 0.008 0.041 -0.0015 -0.0032 -0.0015 0.0000
H16 -0.440 -4.088 -1.322 0.050 -0.024 -0.015 -0.0037 0.0055 0.0088 0.0002
H17 -0.089 -4.460 2.020 -0.025 -0.032 0.023 -0.0003 0.0079 -0.0073 0.0002
H18 1.811 -0.860 -3.440 0.023 -0.004 0.044 0.0011 -0.0040 -0.0125 0.0003
H19 4.490 3.036 -3.418 0.017 0.030 0.001 -0.0024 -0.0029 -0.0017 0.0001
H20 3.347 3.690 4.509 -0.040 0.032 -0.037 0.0018 -0.0024 -0.0013 0.0001
H21 0.702 -0.253 4.443 -0.005 -0.042 -0.064 0.0014 0.0027 0.0109 0.0004

Sum of the work: 0.0114 hartree. Energy above the relaxed shape: 0.0114 hartree

# C[SiH2]c1ccncc1

atom x y z dx dy dz Fx Fy Fz work
C1 -3.101 -2.524 -3.276 0.000 0.000 0.000 0.0003 0.0008 -0.0005 0.0000
Si2 -0.523 -3.139 -0.960 0.000 0.000 0.000 -0.0017 -0.0011 0.0014 0.0000
C3 0.591 -0.137 0.536 0.000 0.000 0.000 -0.0272 -0.0069 0.0268 0.0000
C4 2.534 1.305 -0.524 0.000 0.000 0.000 0.0196 0.0436 0.0159 0.0000
C5 3.274 3.544 0.631 0.000 0.000 0.000 -0.0158 0.0165 0.0346 0.0000
N6 1.919 4.708 3.382 -0.312 0.269 0.635 0.1449 0.0266 -0.1545 0.0681
C7 0.372 3.068 3.764 0.000 0.000 0.000 -0.0997 -0.0328 0.0927 0.0000
C8 -0.499 0.810 2.745 0.000 0.000 0.000 0.0068 -0.0334 -0.0384 0.0000
H9 -3.746 -4.282 -4.133 0.000 0.000 0.000 0.0001 -0.0001 -0.0002 0.0000
H10 -4.712 -1.630 -2.356 0.000 0.000 0.000 0.0002 0.0000 0.0001 0.0000
H11 -2.451 -1.275 -4.780 0.000 0.000 0.000 -0.0002 -0.0002 0.0001 0.0000
H12 1.657 -4.324 -2.241 0.000 0.000 0.000 0.0003 0.0002 0.0001 0.0000
H13 -1.439 -4.827 1.069 0.000 0.000 0.000 0.0001 0.0001 -0.0002 0.0000
H14 3.487 0.693 -2.228 0.000 0.000 0.000 0.0015 0.0020 0.0000 0.0000
H15 4.778 4.673 -0.173 0.000 0.000 0.000 -0.0021 0.0030 0.0056 0.0000
H16 -0.448 3.812 5.484 0.000 0.000 0.000 -0.0285 -0.0208 0.0155 0.0000
H17 -2.002 -0.203 3.694 0.000 0.000 0.000 0.0016 0.0027 0.0007 0.0000

Sum of the work: 0.0681 hartree. Energy above the relaxed shape: 0.0924 hartree

# N[C@H](O)/C=C/C1CCC1

atom x y z dx dy dz Fx Fy Fz work
N1 6.838 -0.746 -1.357 0.056 -0.102 0.106 -0.0045 0.0618 0.0038 0.0031
C2 4.543 1.140 -2.315 -0.010 0.476 -0.059 -0.0939 -0.4886 0.0985 0.1187



Breaking the cycle means providing mechanisms to clean the water to a pure state, not chemically modifying them to be acceptable for regulatory standards.  Modification and regulatory compliance have brought us to a near-global disaster in less than two hundred years.  Like a wink in the eye among historical ages so have we polluted the planet in a mere five human generations.   There is so much pervasive mercury in fish that it will take decades for fisherman to provide clean fish if all industry stops polluting today.

+++
Bonds broken and formed (computed, gas phase, 298.15 K, bond dissociation enthalpies in kJ/mol, ±2 kJ/mol)

c1cc2nonc2cn1 + CCl (chloromethane) -> Cc1nccc2nonc12 + Cl (hydrogen chloride); broken C-H in c1cc2nonc2cn1 447.2, C-Cl in CCl (chloromethane) 349.7; formed C-C in Cc1nccc2nonc12 426.0, H-Cl in Cl (hydrogen chloride) 431.1; ΔH 796.9 - 857.1 = -60.2 kJ/mol


Enthalpies of isomers (calculated, gas phase, 298.15 K)

**C16H22N4O3S (±1.4 kJ/mol)**

isomer                                                  ΔH relative to the lowest isomer listed (kJ/mol)
CC(=O)N[C@@]12CCCC[C@@]13OCC[C@H]3[C@@H](Sc1ncncn1)OC2  0
CC(=O)N[C@@]12CCCC[C@]13OCC[C@@H]3[C@@H](Sc1ncncn1)OC2  1
CC(=O)N[C@@]12CCCC[C@]13OCC[C@@H]3[C@H](Sc1ncncn1)OC2   13
CC(=O)N[C@@]12CCCC[C@]13OCC[C@H]3[C@@H](Sc1ncncn1)OC2   117

**C9H11Cl (±1.9 kJ/mol)**

isomer             ΔH relative to the lowest isomer listed (kJ/mol)
Cc1cccc(CCCl)c1    0
CC(C)c1cccc(Cl)c1  3
CCCc1cccc(Cl)c1    6
CCc1cccc(CCl)c1    7

**C13H19NO (±3 kJ/mol)**

isomer                             ΔH relative to the lowest isomer listed (kJ/mol)
C[C@@H](NC(=O)c1ccccc1)C(C)(C)C    0
CO[C@H]1CC[C@H](c2ccc(N)cc2)CC1    80
CC(=O)CN(C)c1ccccc1C(C)C           111
C(#C[C@@]12CCN[C@@H]1CCO2)C1CCCC1  278

**C6H9FO2 (±0.8 kJ/mol)**

isomer           ΔH relative to the lowest isomer listed (kJ/mol)
CCCOC(=O)/C=C/F  0
CCCOC(=O)/C=C\F  12

**C13H15NO2 (±1.1 kJ/mol)**

isomer                         ΔH relative to the lowest isomer listed (kJ/mol)
C=C/C=C(\Oc1ccccc1)C(=O)N(C)C  0
C=C/C=C(/Oc1ccccc1)C(=O)N(C)C  4

**C13H17FO (±1 kJ/mol)**

isomer                        ΔH relative to the lowest isomer listed (kJ/mol)
CC(C)(C)/C=C(\O)Cc1ccc(F)cc1  0
CC(C)(C)/C=C(/O)Cc1ccc(F)cc1  12

**C17H26N4O (±1.3 kJ/mol)**

isomer                                                  ΔH relative to the lowest isomer listed (kJ/mol)
CC(=O)N[C@@H]1N[C@@]2(Cc3cnccn3)CC[C@H]2C[C@H]1C(C)C    0
CC(=O)N[C@@H]1N[C@]2(Cc3cnccn3)CC[C@@H]2C[C@H]1C(C)C    6
CC(=O)N[C@@H]1N[C@@]2(Cc3cnccn3)CC[C@H]2C[C@@H]1C(C)C   7
CC(=O)N[C@@H]1N[C@@]2(Cc3cnccn3)CC[C@@H]2C[C@@H]1C(C)C  58

**C10H19NO (±0.9 kJ/mol)**

isomer                     ΔH relative to the lowest isomer listed (kJ/mol)
C=C[C@@H](CC)OC/C=C/N(C)C  0
C=C[C@@H](CC)OC/C=C\N(C)C  17


Calculated isomers of C7H9F3OS (isolated molecules, 298.15 K, ±0.9 kJ/mol):

isomer: ΔH relative to the lowest isomer listed (kJ/mol)
- CSCC(=O)/C=C/CC(F)(F)F: 0.0
- CSCC(=O)/C=C\CC(F)(F)F: 2.6
+++





The World Economic Forum offers no solution to this terrifying risk of clean water collapse.  That is why WEL-Enterprise has stepped up and is dedicated to cleaning up water today and finding ways to stop the generation of pollution altogether.  Only clean, intelligent, and sustainable solutions will work to reverse the damage, protect us from unpredictable natural disasters, and create a legacy of support and cooperation with our planetary water resources. WEL is dedicated to thriving health for generations to come.